
A little break from illness with a road trip to Stonehenge

Pasted in at this point: simulation data
<<<
Reaction enthalpies from bond strengths, calculated (isolated molecules, 298.15 K, bond dissociation enthalpies in kcal/mol, from a machine-learned potential, ±0.5 kcal/mol)

O=C(O)CC(O)Cl + F -> OC(Cl)CF + O=CO; broken C-C in O=C(O)CC(O)Cl 94.0, F-H in F 136.3; formed C-F in OC(Cl)CF 111.0, C-H in O=CO 98.4; ΔH 230.3 - 209.4 = 20.9 kcal/mol
>>>

We are happily going car free in the UK, but for our first two months here the company that moved us out here is paying for a rental car. Being so sick for weeks on end has meant that we haven't been able to use the rental for the little road trips that we planned. Until this past Sunday when we went to Stonehenge! Over a million people pass through the Stonehenge site every year despite it being a bit of a pain to get to if you don't have a car, and still a bit of a pain with a car. But it is only about an hour and I could finally breathe without breaking into a coughing fit or gagging, but I wasn't ready for a trip to London. So we piled in the car and went to Stonehenge and it was really cool! They have very few signs for it along the way and we lost our wireless directions halfway there but we knew we were going in the right direction when we saw a bunch of big rocks arranged in a circle from the highway. From there we headed to the visitor center and took a shuttle bus to Stonehenge. I am typically not a fan of those little recorded devices that museums give out or sell but they gave them to us and they seemed to really help the children get into the idea of seeing a bunch of big old rocks. I grew up seeing Stonehenge in every history book and now I have seen it, sketched it and taken a selfie with my family in front of it. Next weekend we are going to London! Another one hour road trip.

Stonehenge sketch. Watercolor and grey colored pencil in a pocket moleskine watercolor book.  

Stonehenge sketch. Watercolor and grey colored pencil in a pocket moleskine watercolor book.  

Stonehenge surprises us as we drive on the highway. 

Stonehenge surprises us as we drive on the highway. 

Inktober for October

Blogging has been hard for me lately, but making art has not been. I got a slow start at the #inktober drawing challenge that is happening online. Mostly on Instagram. I draw in ink daily, but not the polished masterpieces that I see using that hashtag. Intimidated I didn't post much early in the challenge. But as I continue filling up a sketchbook with ink drawings my confidence grows as my need to be "the best" shrinks. Perfectionism and a low opinion of myself and my work has been my excuse to not push myself for too long. No room for perfectionism this month. Getting out a drawing a day for #inktober. Some were good but many more of them were mediocre or worse and that is okay. It was the act of making them every day for an extended period of time and the accountability of putting them out in the world that mattered. Now the month and challenge are nearly finished and I have my big Doodle Book nearly filled. Then it is on to the next challenge to stretch and push myself. 

drawing with a brush and ink is a fast skill building activity

drawing with a brush and ink is a fast skill building activity

Window shopping sketchbook

I want more succulents and vessels for my studio. But right now is not the time to accumulate more stuff. So I browse online and window shop and fill my sketchbooks with my findings. Someday I will have plenty of interesting looking and beautiful plants of my own to inspire me. Just not today. 

#inktober started late for me and was a slow start as I compared my scribbles to other artists but halfway through and I am finding my groove and learning. Isn't that the point?

#inktober started late for me and was a slow start as I compared my scribbles to other artists but halfway through and I am finding my groove and learning. Isn't that the point?

Why do I sketch?

I fill about a sketchbook a month these days. When I am done they go on a shelf in my studio and I look back on them often. My children look through them and I show them off to friends and other curious people. This number doesn't include the "extra" books I keep around. Why do I do it? Why do I use precious paper and other materials for plenty of less than perfect pages? Because if I don't I grow stagnant and miserable. Because the process is how I grow as an artist and as a person. Because my sketchbooks are important. I admire other artists that keep active, consistent yet varied and adventurous sketchbooks. It is a tricky balance for sure to develop and maintain a style while continuing to push yourself as an artist and experiment. As I try to break out of my sketchbooks a bit more and feel comfortable doing pieces for the public rather than for myself I know that making time for my sketchbooks is something that needs to come first in my art life. No matter where I am at in life I will always sketch.

The first page of every sketchbook starts something like this. Thank you Liz Steel for helping me get over first page jitters.

The first page of every sketchbook starts something like this. Thank you Liz Steel for helping me get over first page jitters.

Adventure Time

The car is in the shop for the next couple of days so I am either on foot, on bike or taking the T around Boston while the kids are at school. There are still jackhammers outside my window so I don't really want to go home to work. Plus the weather is beautiful and mild. What kind of adventures should I go on? Yesterday I stayed in my general area and had a lovely time drawing JP, but today I think I will go a little father. Maybe the South End?

My home filled with the sound of jackhammers in the morning, dreaming of more peaceful locations.

My home filled with the sound of jackhammers in the morning, dreaming of more peaceful locations.

Tick tock. Don't waste your time.

New beginnings. I have time. Now what? Time to make some plans and set some goals.

[a data listing, not part of this text]
**Conformers of C=C(C)/C=C\C(=O)CF, computed (isolated molecules, atoms numbered as in the SMILES, hydrogens last, machine-learned potential, ±0.004 eV)**

conformer,shape,relative energy (eV)
1,C1-C2-C4-C5 -171°; C4-C5-C6-O7 32°; C5-C6-C8-F9 5°,0.000
2,C1-C2-C4-C5 51°; C4-C5-C6-O7 -139°; C5-C6-C8-F9 15°,0.015
3,C1-C2-C4-C5 180°; C4-C5-C6-O7 0°; C5-C6-C8-F9 1°,0.043
4,C1-C2-C4-C5 88°; C4-C5-C6-O7 22°; C5-C6-C8-F9 6°,0.074
5,C1-C2-C4-C5 -84°; C4-C5-C6-O7 -25°; C5-C6-C8-F9 -2°,0.075

What is wasting my time? What gives me life and energy? Lots to think about. A schedule is probably needed.

What is life giving and what is life sucking for you?

For the record I totally "wasted" my time this morning walking around the neighborhood after dropping off my daughter and stopping to draw whenever the mood struck me. It was fantastic and I totally plan on doing it again tomorrow. Except tomorrow I will bring a stool with me.

Moleskine paper doesn't behave well with watercolor washes. Great reason to dust off my dry media and focus on drawing.

Moleskine paper doesn't behave well with watercolor washes. Great reason to dust off my dry media and focus on drawing.

The first week of the rest of my life.

Both of my kids are in school most of the day for the first time in the seven years since I became a mother. This is the first day of our first full week with this new schedule and it is a little intimidating. I feel distracted, anxious and intimidated by the passing time. There is road repaving happening right outside our apartment that is so loud that the whole place is shaking. Not exactly a super zen environment for my first day. But hopefully they should be done in the next couple of days and at the worst by the end of the week. Then I will have no excuses. I made myself a simple breakfast, drew my breakfast, worked on a painting for JPOS, painted in my sketchbook a bit and then decided I was ready to work on my blog. I lack focus, a clear schedule and order to my days but that will come. I have time.

The Custom House in Boston. As close as we get to having a castle in our city. Started as a blind contour and then I went back in and "fixed" things a bit and added watercolor.

The Custom House in Boston. As close as we get to having a castle in our city. Started as a blind contour and then I went back in and "fixed" things a bit and added watercolor.

Vacation Visual Journal

Before heading on our long weekend to NYC I spent the day trying to finish up the sketchbook I half filled during our travels to Ohio and Illinois in early July before the kids head back to school after Labor Day. Now we are back from NYC and despite drawing a lot while I was there on location I still have more planned drawings to do to fill up our summer sketchbook. But today is my daughter's seventh birthday and I am going to focus on spoiling her before she heads back to school later this week.

Cedar Point memories

Cedar Point memories

I want to stop, but why?

The 75 day blind contour challenge has been easy and rewarding. The original challenge is to draw in ink for 75 days or 75 drawings. But I already draw in ink in my sketchbook and a lot more than one drawing a day. But I am not super familiar or confident with blind contours so I decided that 75 days of blind contour drawings in a single sketchbook would be my theme. My drawing has clearly improved from this exercise and I still enjoy doing them yet I realize that 75 days is a long time and I am not even halfway done. That fact is discouraging and tempts me to stop, but I am not going to stop. I can see myself looking through this themed sketchbook in the future when it is complete and that makes me keep going. What makes you keep going?

a few days and journaling in the 75 day sketchbook. I use bits of washi tape to brighten up the pages since I am drawing in black ink throughout every page. 

a few days and journaling in the 75 day sketchbook. I use bits of washi tape to brighten up the pages since I am drawing in black ink throughout every page. 

Sketching around people

Are you too nervous to draw around people? Especially the thought of drawing people that aren't specifically posing for you? Or maybe even people that are posing for you and asked to be drawn? Too much pressure to do a good job? Maybe you end up scribbling over your drawing, erasing your drawing or even worse ripping out the page and crumpling it up! That was me for my entire life up until this point. But now I just do it and half the time early in the drawing I mess something up or the person moves and I am tempted to give up but I go on and finish the drawing. I always finish my drawings. If I keep going I can fix it to at least be decent plus I learn from the experience of drawing and correcting errors. If I give up I learn nothing. It is summer so go outside and draw and if you are feeling extra brave draw people. They rarely mind. 

Quick sketch and watercolor at a summer Small Group BBQ in the neighborhood. I lost my light and had to stop sooner than I would have liked to but I am content. 

Quick sketch and watercolor at a summer Small Group BBQ in the neighborhood. I lost my light and had to stop sooner than I would have liked to but I am content. 

My Doodle Book

A few weeks ago after getting my bag was stolen I purchased a sketchbook that I ended up not loving. The paper is decent but not great and it doesn't open flat. Plus when not on sale it is fairly expensive. My options were to throw it out, give it to my daughters or find a way to use it myself. It has become my Doodle Book and warmup sketchbook. In the morning and sometimes at night I draw something usually simple just to get my brain and hand linked up and ready to spend the day together. No sense in filling the sketchbook that I use as a visual journal with these usually pretty silly drawings and notes. I won't be replacing this sketchbook once it is full, but I do like the idea of a Doodle Book for warmups and casual drawing. 

There are no mistakes, only choices. 

There are no mistakes, only choices. 

Sketchbook Keeping (practice makes perfect)

One of the lies people believe about artists is that we all are born with so much talent and can draw beautifully from birth. I am sure there are some prodigies out there that can do just that, but I for one am not one of them. Most of us artists have some amount of natural born talent and an interest in exploring it. But mostly we just need to work very hard and practice daily. That is what I teach my daughters. My eldest daughter loves to draw and wants to be a good artist and as long as drawing is fun for her she should keep doing it every day.  

Succulent Terrarium in my art studio. 

Succulent Terrarium in my art studio. 

I am pleased with my watercolor sketching lately. It really is a muscle and the more I use it the easier it becomes and the better I get. I went from not confident with pencil to confident drawing straight away with ink. What a change that means for me. Back in art school I believed two lies about myself. That I wasn't good with color and that I wasn't a very good drawer. I discovered the truth about color ten years ago when I started relief printmaking. But I remained insecure about my drawing skills. What I didn't realize that to be better at drawing I simply needed to draw more. An odd day off due to illness or whatever here and there is fine. But getting into the practice and habit of daily drawing is super important. And these past few months I have been finding the time to easily do just that. It is enjoyable and the payoff in my skills started to show almost immediately. Too bad my first sketchbook from that period was stolen because I would love to look back at it in the future. At least I have a few sketchbook photographs from that period. 

Leave on a high note. Done with Disney!

We are all pretty done with this busy vacation and wanting to go chill out at home before heading back to school, work and chores. And home is a two day drive away. So we packed it in early and packed up and I spent some time relaxing with my sketchbook just filling pages with drawings and writing and we are heading home early. A vacation is supposed to be rejuvenating not exhausting and leave one primed for new more creative work. That is why when the girls showed little interest in going back to the Magic Kingdom for a fifth and final day we decided to follow their cue and pack it in and head home early. No rush to leave or get home just take our time and enjoy the journey. No pressure to meet actresses dressed as cartoon characters. A short shop in Savanna instead maybe? We have time and my studio and some inspired art making are waiting for me. See you there!


Sketchbook Share : a stormy relationship

After a too long hiatus I started keeping a sketchbook again. First I finished off the one that I had been working on for (well) over a year, then I drew on random scraps of paper while I waiting to find the perfect next sketchbook. Then I gave up on waiting for the perfect one and the perfect moment and just grabbed one and started drawing. The lines are more solid and sure and my new personal goal is to use what I have and avoid hording my "good" materials and just use them. I started keeping a Tumblr blog just to showcase my these daily drawings.


Art Play Dates at the ICA Boston Waterfront

Drawing against the waterfront, inspiring modern art, great projects for families and even shows. Nothing not to love about the free ICA Play Dates the last Saturday of every month. A highlight of my month. I go with my eldest and we have a great time. We wander around the museum and draw by the giant window that faces the water, take in a show and check out the kid focused art activities that they have going on downstairs. When the weather gets better maybe when we are done we can walk somewhere fun for lunch or an early dinner. Just the two of us.


Fear: Keep Going!

That is how I learn. I have nothing to lose by trying. I have everything to lose if I don't try and keep experimenting. Embarrassing creations are part of the learning process and they are good and not a waste of time. The reality is that I often have no idea if what I am doing is good while I am making it. If I'm lucky I will know when I am done, but often I am unsure. But that the fear is actually a good sign that I am onto something and not playing it safe anymore. Being an artist is rarely comfortable. Be wary of comfort as an artist. I ripped up an old collage that I did not like and salvaged the board to experiment with this portrait of my daughters. I may eventually do the same with this but for now I am happy that I tried something.


Zentangle Sketchbook

Don't tell anyone but I think the whole Zentangle thing is kind of silly. But I still enjoy making them and they are proving to be a great way to get myself drawing and get ideas started when I don't know what to draw. And I don't know what to draw surprisingly often. My good ideas often come at very bad times when I can't sketch them down or pin down the idea in any way. And with my life and brain being what it is if I don't pin it down somehow the idea is soon gone. But keeping a sketchbook and drawing these Zentangles can sometimes tease the ideas out of my brain. They have enough structure in the form that I can just pick it up at any moment and draw without having a plan. That is why I keep doing them. 


Winter dry skin, printmaking and drawing as an alternative.

Spending so much time drawing lately. Last week I decided to take a break from printing because all the handwashing was drying my hands out so bad they were at the point of cracking and bleeding. Eeek! I got some Gloves in a Bottle to help but I think I got them a little too late to help me out until I focus on some serious healing time. I hadn't made the connection of why I tend to draw and carve in the winter and print in the spring and summer and fall until now, maybe dry skin is why. Because I cannot escape the horrible dry winter skin. On the plus side that means as I give my hands a chance to heal by not handling ink and not washing them quite so much I can focus on drawing and generate some ideas and just generally enjoy that time to just draw. It's been pretty fabulous.


Keeping a Sketchbook

Finishing up the sketchbook that I have kept for over a year after some down time is satisfying. I'm so ready to start fresh and keep the habit of daily drawing. I tend to pass over the activity and not take it seriously but it really is super effective at clearing out my head and generating ideas. It opens me up in the morning and calms me down in the evening. It's something I can do when I am alone or as a fun activity with my kids. Perfect.
